AltME: Liquid


Just wanted to drop a little note here that I just released a new library for liquid which is a pretty simple dialect to build up dataflow graphs.
Its pretty advanced in the sense that it leverages binding and allows some nice in-line plug building with very little code required.
the library is called fluid and is part of the liquid-libs package here:
Sounds very cool Max.

Any short info for those who are not familiar with liquid?
liquid is basically a dataflow management kernel.  
You build up node classes (plugs) which have their own internal controlers for messaging, processing and more.
Then you connect them in various ways so that any change in dependencies automatically updates relevant data.
Liquid really becomes powerful when toolsets are built using it and then interconnected.  for example, Glass is built from the ground up using liquid, so that you can instantly connect any liquid node into the GUI with a single link and all changes to the data end up in the interface with absolutely no tracking work on your part.
In the next week or two I will release a lot of stuff which is liquid and Glass enabled, including the old Glass help and tutorial distribution.
The header-box and Glimmer apps will show very advanced examples of Liquid and Glass use.  now with Fluid, it should be much easier to work with complex liquid networks.
Thank you Maxim. I have read your explanations 3 times by now, I am getting a bit of an idea now what it is about. Search terms Glass, Liquid and fluid are not very helpful on Google, unless you want to know if Glass is a solid or a fluid..
Glass is a liquid or to be more precise, a super-cooled ligquid. MAx knows his stuff :-)
I am sure Max is changing it, but this was the ormer documentation
I would suggest this for an example:
Max, where can I find GLayout dialect examples?
Typically, I'm interested in how you connect a scrollbar to a face, is that done at dialect level, or inside the GUI engine?

Max, this may be a naive suggestion, but for enabling folks to use your libs, in my mind, it may make sense to give a complete repository that contains slim at the root with the various libs in subdirectories.  Finally got things in working order, but's blood.r is broken with the latest liquid version
The reason for that is I ran into this with pretty much every script I tried to run:
REBOL/View 1-Jan-2011
Copyright 2000-2011 REBOL Technologies.  All rights reserved.
REBOL is a trademark of REBOL Technologies. WWW.REBOL.COM
>> do %slim.r
>> do %libs/liquid/fluid.r
** User Error: SLiM/open() utils-words library not found (paths: )
** Near: to error! :value
I assume either I need to download the utils-lib from its repository or I need to use the SLIM dialect to open fluid, but may take me time to sort out which
I guess UTILS-WORDS and UTILS-LIB are not the same, not sure what to do then
Guess it's just the dialect:  liquid-lib: slim/open/expose 'liquid 0.7.0 [liquify link content fill !plug attach]
Threw together an initial attempt at my scheduling problem using Liquid:
Would like to know how to connect multiple plugs, like have a target plug, that sets a day and time, and the schedule plugs contain the data for all of the days/times
multiple types of plugs
Re: ealier question about complete slim:   Just say:

just say => just saw
Maxim, I think I need a little help with a paradigm shift with making my code more efficient.   I rewrote the above schedule.r here:
However, I see some kind of race condition (with all the other plugs, where even if the variable FREE? is false, it still does the code in the if FREE? [do stuff] conditional.    If that particular value in any of the plugs is set to true, it causes it to be true for all of them
hi guys, sorry was out for the week-end.   :-)
Doc, GLayout was pretty ordinary stuff basically just a big layer over VID.
in, Glass links between a few plugs creates the algorythm which keep scrolling and face offset in sync.  this is one of the most advanced setups in Glass because there are 3 values in sycn through a bridge plug.  basically, you have pixel offset/range of the faces, pixel offset/range of the scroll bar and value offset from the scrollbar.   Its all done within the scrollface group style.
Josh, wrt distribution, there is that project ( ) which basically allows you to get all of the sub repositories, but that might be removed at some point because you still need to know how to get all the sub libs and its a pain through Git.
in my next release push (which I'm working on right now) I will fill up a new repository with a throve of tools and stuff, one of which is a script to Get and update all slim libraries from Git, all you need is a version of Git installed and available from CALL .
Arnold, to search for my stuff, write REBOL as the first keyword and then the project you want (ex: "REBOL GLASS") ... in general its pretty on-topic.
note that the releases I am going to be doing in the next few weeks should help all of you get to grips with my complete framework, which includes A LOT of tasty code to build apps which more polish in very few steps.
john, I'm giving a little look at your schedule example...
(oops, I meant josh... hehehe)
Thank you for checking into it.
so, gone over it and found the issue in you code.... it's not related to liquid.  the idea is that the data you give is not what you expect.  
in your table, true and false are words... not logic! values.   So, either you use #[true] #[false]  or you reduce the block before searching within.
btw, I'm having fun re-writing it quickly.
Sweet, thank you.  Not sure I fully grok it, but I'll keep an eye for that in the future.   Love to see your version
I think I got ya:
>> if true [print 2]
>> if false [print 2]
== none
>> b: 3
== 3
>> b: [3 true]
== [3 true]
>> if (second b) [print 1]
>> c: [3 false]
== [3 false]
>> if (second c) [print 1]
>> if (do second c) [print 1]
== none
>> if (do second b) [print 1]
The difference is not so much DO, but BIND

c: [3 false]  ; this should
c: reduce [3 false]  ; to get desired result
Endo yes, that is the prefered method.
Got it.  I have a better working version now! Generates a new schedule that shows for each hour who is available

Can generate crappy HTML even:
That's one of my week areas.
Anyways, to keep on topic with !liquid, I have a !plug that generates the schedule of availability, it's of a particular type, can I just link it to another type to process data from that?  I ask this because I'm not sure what the following line does at the end of the Process(plug,inputs) function
  plug/liquid: available
week=> weak
Endo, IMO the best method is to use :
c: [3 #[false]]
But it leads problems when encapping the script.
Hi Josh, here is your inital example rewritten.  I put three versions for you and all to compare.
you will have to update your repository, as It doesn't contain fluid and there have been a few fixes since you forked my libs.
btw, I usually put my libraries at the same depth as my projects, so that all my projects use the same libs by default.... so I have this on disk:
and in my scripts, I'll thus use   do %../slim-libs/slim.r
(btw, in the above scripts, the scripts where in a subdir of the project, so they have %../../  instead of %../
Endo, yes, serialized values are the death of many encaps and the encap system being extremely faulty led me to write a String parsing equivalent which doesn't LOAD scripts.
Maxim, nice!  I will rearrange the libs and adapt my code to match the style of yours if I have time tonight
happy it helps you.  There will be some improvements to the fluid dialect again this week for sure.  We will start using it at the office, so it should be solid (pun intended ;) very quickly.
now if you realize it, adding new stuff to the app is quite easy because you can just link to some of the data which is already processed.  no need to even know why or how it ends up there.   you can just rely on it being up to date each time its manipulated.
There can be circles in the graph, right?   and different types of plugs as inputs would be differentiated with an if plug/type = !sometype conditional in the process function?
in theory, liquid allows circular references, but by default they are verified and prevented.  the reason is that when a dependency is modified, it will run in circles indefinitely telling its observers they should adapt.

for differenciating input *plug* types, at processing that is not something you should be doing.  plugs should not behave differentely based on what type of plug they are linked to but what type of data is comming in.     There are a few philosophical and a few technical reasons for this.  all of them concerned with your well being in the future.  
its funny, my co-worker asked me the same exact thing today and I showed him that it was better to find a different way to link his stuff ... which did in fact solve the problem he had created in the first place.
its a bit like function parameters.  their order is significant, you don't react based on which other function called you, only to the data which comes in.  in Liquid you have the extra option to have variable number of inputs.  it makes it tempting to try and figure out what type of plug sent you each item of data, but its better to just make sure the data items are of the type you expect and put extra effort into linking your stuff properly.   the network is as significant as the data flowing through it.
in the examples I wrote, you'll notice how I inspect the input data within the '!AVAILABLE plug type.  that is the proper way of filtering out input.  also, since you'll be setting the plug/liquid to none, and each node will likely ignore any none input, it just fails gracefull, until one node in the graph decides its can recover from bad input and reset part of the graph below it.
I see a few things I was doing improperly,  The data plugs don't need to be the !available plug type.  You set them as containers.  Is the PICK DATA 1 just getting the first linked plug?  If so, iss that a common practice? (The order of linking is important?)
yep, you got everything right  :-)
the linking order is guaranteed to be preserved (until you change it)
Which is why I was worried about !plug type to begin with, but using containers is just data, unless it isn't a leaf
containers are always leafs... anything you use  'FILL on becomes a leaf (or more precisely can be or contain, a leaf)
when you fill a plug, it bypasses the normal dependency system.  but you can setup a plug so it uses both the filled data and the links.  
When you set it up like so, the filled data acts just like a link, which you can decide to be always the first or last item in the process data you receive.
If I dynamically create a lot of plugs/containers with random data and linked them to a plug, what would be the best way to unlink them if necessary?
I guess I need to read through the code comments to see all the functionality
Regarding cycles...   usually, when a cycle is required in your data, you can relink it differently to create a different graph which doesn't require a cycle.  some things require to take a value and modify it, for example adding to a leaf.  that can't be done within liquid easily.   it CAN be done, but requires advanced understanding of all the messaging and processing so that you replace some of the low-level code within !plug.
if you look at the !LATCH plug type in the glue.r module, you'll see that you can play around with messaging and allow for some cycling... since that plug will only allow ONE cycle in the second link until you change the value of the first link.
I think this is a pretty interesting way to program.   I appreciate all your help and hopefully I can get this whole application up and running.
unlinking is done in one of two ways depending on what end of the plug you want to stop looking at.
its either the unlink function, a plug stops looking at (depending on) another one, or the insubordinate function which unlinks all the plugs depending on it.
the fluid dialect makes it sooo much simpler now.
there will be a new release of it today.
You are really on a roll these days!  Just hope to have some documentation.  Wish i could have seen your presentation at RECODE.
For docs, what we need to do is take Max's posts here, format as blog entries, and publish. :-)
I'm releasing or updating stuff just about every week... if you look on my stats on github... there is quite a bit of green.  :-)
for now, I was thinking of using github's wiki:
though I haven't had a lot of time to put on documentation... lately, I'm using unit tests more and more as documentation.   my next big project release (Steel is comming back) will have a few tools (those shown at devcon) and a few odds and ends.
if you want to contribute stuff on the wiki... be my guest AFAIK its public, so any github user should be able to add stuff.
Wiki = good. :-)
Can anyone confirm that they can play with the wiki without me needing to adding them to some "allowed contributors" list?   TIA

kewl  so if anyone wants to start taking charge of documentation for one or many of my projects... you are more than welcome  :-)
note that just about all the code I release is being actively used in production right now.  Some of these are mission critical apps which run automated systems and integrate into other systems like Sharepoint.
After a little trouble, I got it converted to more proper techniques.   I am going to add HTML emitter nodes instead of manually doing so, then I'll work on integrating it into Glass.
(It outputs two html files)
only comment is that you should try out vprint.  much easier than having to comment out all the prints.  :-)
Max, I had an incorrect variable name (I had changed it from a previous version)  I got no error at all, only the vin output and nothing after that (it hung).  Is there a way to still have it still output errors such as that?
It was the last line of the script, I had CONTENT AVAILABLE-PLUG ; instead of CONTENT AVAILABILITY
It took me about 15 minutes to figure that out instead of half a second because of the lack of reporting
vprinting doesn't play with error raising.
"doesn't play with" -> Does that mean does not affect?
yep.  only fluid plays with error reporting when it creates plug types on the fly.
Let me make a case example and send it to you before I say anything else :)

updated fluid on github.

I just did a 5 minute demo of fluid to a non programmer and she understood everything she saw almost instantly...
I showed her sample direct liquid coding and the first line she saw already screwed up her sanity... so I think fluid is going to be quite a big deal   :-)
I just did a 5 minute demo of fluid to a non programmer and she understood everything she saw almost instantly...
I showed her sample direct liquid coding and the first line she saw already screwed up her sanity... so I think fluid is going to be quite a big deal   :-)

Fluid Dialect had a big update on friday and I updated the Unit testing script on Steel today.

just released a big revision of Fluid.   it can now remodel any plug and can share plugs between two contexts, such that modifying plugs in the flow, will ALSO modify plugs in the source context they where taken from.   this allows us to use flow directly within glass, and even merge the aspects, materials of several controls into one pool and do linking between them.
this makes it much easier (though slower) to build layout graphs, for example.
slower in that the the flow fluid dialect does add a big overhead to liquid manipulation, (it adds a lot of error checks, builds temporary datasets and automated house cleaning).
arghhh   "the the flow fluid "   ==  "the fluid"
I will probably build a fluid compiler, which returns a block of raw liquid commands that you can use directly in place of your fluid block, once it does what it should.

Maxim, I see you mention a port to Red. Just wondering how that process was....
Also, are you planning a port of glass?

hi alan, yes on both accounts.  My team and I are currently preparing the project.

Last message posted 313 weeks ago.

Which lines further down have "Cc1ccc" in them? List them unchanged.

Relaxed molecules, calculated positions (Å). Atoms in the order of the SMILES, hydrogens last

# OCCSCCF

O1: at (-2.258, 0.984, 1.581)
C2: at (-1.883, 0.734, 0.245)
C3: at (-0.496, 1.271, -0.065)
S4: at (0.778, 0.559, 1.009)
C5: at (0.975, -1.071, 0.257)
C6: at (1.890, -1.004, -0.943)
F7: at (1.982, -2.264, -1.520)
H8: at (-1.550, 0.640, 2.137)
H9: at (-2.614, 1.243, -0.382)
H10: at (-1.935, -0.335, 0.015)
H11: at (-0.234, 1.108, -1.109)
H12: at (-0.465, 2.342, 0.130)
H13: at (1.404, -1.717, 1.020)
H14: at (0.005, -1.479, -0.022)
H15: at (1.508, -0.321, -1.701)
H16: at (2.891, -0.692, -0.651)

Angles: O1–C2–C3 112°, C2–C3–S4 112°, C3–S4–C5 101°, S4–C5–C6 111°, C5–C6–F7 109°

# O=C[C@@H]1C(=O)NC(=O)[C@H]1O

O1: at (1.058, -0.574, 2.444)
C2: at (0.379, 0.329, 2.028)
C3: at (0.168, 0.594, 0.550)
C4: at (-1.322, 0.589, 0.223)
O5: at (-2.196, 1.167, 0.812)
N6: at (-1.491, -0.215, -0.891)
C7: at (-0.317, -0.753, -1.381)
O8: at (-0.189, -1.368, -2.408)
C9: at (0.794, -0.415, -0.394)
O10: at (1.906, 0.139, -1.053)
H11: at (-0.144, 1.021, 2.703)
H12: at (0.540, 1.598, 0.329)
H13: at (-2.385, -0.331, -1.342)
H14: at (1.060, -1.324, 0.154)
H15: at (2.139, -0.454, -1.774)

Angles: O1–C2–C3 123°, C2–C3–C4 110°, C2–C3–C9 116°, C4–C3–C9 106°, C3–C4–O5 127°, C3–C4–N6 107°, O5–C4–N6 126°, C4–N6–C7 114°, N6–C7–O8 126°, N6–C7–C9 108°, O8–C7–C9 126°, C3–C9–C7 104°, C3–C9–O10 111°, C7–C9–O10 111°

# N#Cc1ccc([C@@H](Cl)CCO)cc1

N1: at (-4.690, 2.336, 0.545)
C2: at (-3.678, 1.775, 0.587)
C3: at (-2.424, 1.079, 0.633)
C4: at (-2.391, -0.308, 0.466)
C5: at (-1.179, -0.977, 0.511)
C6: at (0.009, -0.276, 0.722)
C7: at (1.341, -0.971, 0.700)
Cl8: at (1.335, -2.383, 1.812)
C9: at (1.734, -1.453, -0.692)
C10: at (1.797, -0.315, -1.689)
O11: at (2.718, 0.646, -1.186)
C12: at (-0.033, 1.106, 0.890)
C13: at (-1.242, 1.788, 0.848)
H14: at (-3.313, -0.848, 0.308)
H15: at (-1.154, -2.052, 0.400)
H16: at (2.105, -0.303, 1.083)
H17: at (1.009, -2.193, -1.038)
H18: at (2.706, -1.940, -0.629)
H19: at (0.807, 0.132, -1.816)
H20: at (2.127, -0.701, -2.656)
H21: at (2.805, 1.352, -1.829)
H22: at (0.888, 1.650, 1.048)
H23: at (-1.276, 2.859, 0.982)

Angles: N1–C2–C3 180°, C2–C3–C4 120°, C2–C3–C13 120°, C4–C3–C13 120°, C3–C4–C5 120°, C4–C5–C6 120°, C5–C6–C7 121°, C5–C6–C12 119°, C7–C6–C12 119°, C6–C7–Cl8 111°, C6–C7–C9 113°, Cl8–C7–C9 109°, C7–C9–C10 112°, C9–C10–O11 108°, C6–C12–C13 121°, C3–C13–C12 120°

# CC(C)(C)c1cc(-c2ccc(Cl)cc2)no1

C1: at (1.146, 0.585, -3.056)
C2: at (-0.192, -0.079, -2.747)
C3: at (-1.334, 0.754, -3.336)
C4: at (-0.222, -1.490, -3.342)
C5: at (-0.363, -0.169, -1.262)
C6: at (0.398, 0.204, -0.204)
C7: at (-0.371, -0.183, 0.933)
C8: at (-0.043, -0.031, 2.355)
C9: at (-0.925, -0.490, 3.338)
C10: at (-0.618, -0.350, 4.682)
C11: at (0.579, 0.253, 5.049)
Cl12: at (0.963, 0.432, 6.726)
C13: at (1.471, 0.715, 4.092)
C14: at (1.152, 0.569, 2.747)
N15: at (-1.502, -0.742, 0.571)
O16: at (-1.502, -0.735, -0.819)
H17: at (1.977, 0.008, -2.650)
H18: at (1.276, 0.657, -4.135)
H19: at (1.190, 1.593, -2.642)
H20: at (-1.218, 0.822, -4.417)
H21: at (-2.299, 0.298, -3.120)
H22: at (-1.331, 1.763, -2.925)
H23: at (0.576, -2.104, -2.927)
H24: at (-0.088, -1.434, -4.423)
H25: at (-1.173, -1.978, -3.136)
H26: at (1.359, 0.682, -0.230)
H27: at (-1.852, -0.956, 3.038)
H28: at (-1.297, -0.702, 5.445)
H29: at (2.395, 1.180, 4.396)
H30: at (1.847, 0.931, 2.002)

# N#Cc1ccc([C@@H](Cl)CCO)cc1